/*
Reaction thermochemistry, computed (gas phase, 298.15 K, ±4 kJ/mol)

reaction: type; heat of reaction (kJ/mol)
CCNC(=O)c1cccc(OC(C)=O)c1 + chlorine (ClCl) -> CC(=O)Oc1cccc(C(=O)NC(C)Cl)c1 + hydrogen chloride (Cl): chlorination of a saturated carbon; -132
CCNC(=O)c1cccc(OC(C)=O)c1 + water (O) -> acetic acid (CC(=O)O) + CCNC(=O)c1cccc(O)c1: hydrolysis of the C(=O)-O bond; -9
CCNC(=O)c1cccc(OC(C)=O)c1 + chlorine (ClCl) -> CCNC(=O)c1cccc(OC(=O)CCl)c1 + hydrogen chloride (Cl): chlorination of a saturated carbon; -93
CCNC(=O)c1cccc(OC(C)=O)c1 + methane (C) -> ethane (CC) + CCNC(=O)c1cccc(OC=O)c1: exchange of groups with methane; 45
CCNC(=O)c1cccc(OC(C)=O)c1 + chlorine (ClCl) -> CCNC(=O)c1ccc(Cl)c(OC(C)=O)c1 + hydrogen chloride (Cl): chlorination of the aromatic ring; -116
CCNC(=O)c1cccc(OC(C)=O)c1 + water (O) -> CC(=O)Oc1cccc(C(=O)O)c1 + ethylamine (CCN): hydrolysis of the C(=O)-N bond; 27
CCNC(=O)c1cccc(OC(C)=O)c1 + nitric acid (O[N+](=O)[O-]) -> CCNC(=O)c1cc(OC(C)=O)cc([N+](=O)[O-])c1 + water (O): nitration of the aromatic ring with nitric acid; -121
CCNC(=O)c1cccc(OC(C)=O)c1 + chlorine (ClCl) -> CCNC(=O)c1cc(Cl)cc(OC(C)=O)c1 + hydrogen chloride (Cl): chlorination of the aromatic ring; -119
CCNC(=O)c1cccc([N+](=O)[O-])c1 + chlorine (ClCl) -> CCNC(=O)c1cccc([N+](=O)[O-])c1Cl + hydrogen chloride (Cl): chlorination of the aromatic ring; -81
CCNC(=O)c1cccc([N+](=O)[O-])c1 + 3 hydrogen ([H][H]) -> CCNC(=O)c1cccc(N)c1 + 2 water (O): reduction of the nitro group with hydrogen; -461
CCNC(=O)c1cccc([N+](=O)[O-])c1 + nitric acid (O[N+](=O)[O-]) -> CCNC(=O)c1cc([N+](=O)[O-])cc([N+](=O)[O-])c1 + water (O): nitration of the aromatic ring with nitric acid; -111
CCNC(=O)c1cccc([N+](=O)[O-])c1 + chlorine (ClCl) -> O=C(NCCCl)c1cccc([N+](=O)[O-])c1 + hydrogen chloride (Cl): chlorination of a saturated carbon; -122
CCNC(=O)c1cccc([N+](=O)[O-])c1 + nitric acid (O[N+](=O)[O-]) -> CCNC(=O)c1cccc([N+](=O)[O-])c1[N+](=O)[O-] + water (O): nitration of the aromatic ring with nitric acid; -72
CCNC(=O)c1cccc([N+](=O)[O-])c1 + chlorine (ClCl) -> CC(Cl)NC(=O)c1cccc([N+](=O)[O-])c1 + hydrogen chloride (Cl): chlorination of a saturated carbon; -131
CCNC(=O)c1cccc([N+](=O)[O-])c1 + methane (C) -> CCNC=O + Cc1cccc([N+](=O)[O-])c1: exchange of groups with methane; 32
CCNC(=O)c1cccc([N+](=O)[O-])c1 + chlorine (ClCl) -> CCNC(=O)c1cc([N+](=O)[O-])ccc1Cl + hydrogen chloride (Cl): chlorination of the aromatic ring; -107
*/

Count the lines above that hold "Reaction".

1

After spending $11 billion to organize the 2014 FIFA World Cup in Brazil, was the huge investment justified and who will be the real winners after Sunday’s final game: Argentina, Germany, or social turmoil in a country that wasn’t too convinced that Brazil should have been the host?
A year ago, Brazilians university students and members of a growing middle-class took to the streets to demonstrate for better public services like hospitals, less social inequality and greater accountability of its police.
Certainly the Seleção’s disappointing performance will most likely breathe new life into such protests that were quelled momentarily by the mesmerizing spell of the World Cup.
Protests that took place a year before the World Cup kicked off could become a common sight in the months ahead. Read full story here.
Brazil will hold presidential elections in October. Former President Luiz Inácio Lula da Silva (2003-11) said a week before the 7-1 thrashing that the Brazilian team suffered at the hands of Germany that the outcome of the World Cup wouldn’t have any bearing on the elections.
Nobody thought, however, back then that Brazil would suffer its worst humiliation ever in a World Cup.
While watching occasional shots of the crowds during the World Cup matches, it is surprising that there were so few black and indigenous people in the crowds considering that the majority of Brazilians are black.
Taking into account Brazil’s and Latin America’s rich cultural and ethnic heritage, the mostly white “European” spectators rooting for the teams were a reminder of the social injustice and privilege that an elite group of Brazilians and Latin Americans enjoy at the expense of the majority.
In this mix you’ll find the ugly face of racism despite assurances by President Dilma Rousseff that the games would be a “World Cup against racism.”
After Brazil’s star player Neymar suffered a broken vertebra after he was kneed in the back by Colombian Juan Camilo Zúñiga, the racist insults, slurs and death threats went viral and took to social media.
Read full story here.
The end of a dream for Brazilians after losing 7-1 to Germany.
But what about Sunday’s final between Argentina and Germany?
The German team has three challenges to overcome if they want to be crowned world champions for a fourth time on Sunday.
The first one is Leonel Messi; the second, a vastly improved Argentinean team that started to show its true and lethal colors after it beat Belgium and Holland; and last home advantage even if the games are being played in Brazil. No European team has ever won the World Cup in the Americas since the games started in Uruguay in 1930.
After 24 years, Argentina advances to the final stage against its old rival Germany.
Certainly surprises can happen like in 1958, when Brazil became the first and only Latin American team to ever win the World Cup in Europe. Back then Brazil beat Sweden in the final 5-2 thanks to star player called Pelé, who scored two goals in that match.
While Germany may have good players like Thomas Müller, Toni Kros, Philipp Lahm and others, they don’t have anyone that comes close to Messi never mind Pelé.
Considering that both teams are very technical and have top-notch players, Argentina has more going for it on Sunday than Germany despite the thrashing it gave the home team.
Sunday, however, will be the final judge of that.